
Birthday Party Entertainment with LEGO® Bricks in the Vancouver Area

~~~
Conformers of CCO[C@H]1[C@@H](Cl)S[C@H](C#N)N[C@]2(S(C)(=O)=O)CC[C@]12Cl, calculated (gas phase, atoms numbered as in the SMILES, hydrogens last, ±0.004 eV)

conformer: shape | relative energy (eV)
1: C1-C2-O3-C4 178°; C2-O3-C4-C5 74°; N11-C12-S13-C14 76° | 0.000
2: C1-C2-O3-C4 173°; C2-O3-C4-C5 77°; N11-C12-S13-C14 90° | 0.009
3: C1-C2-O3-C4 83°; C2-O3-C4-C5 76°; N11-C12-S13-C14 -174° | 0.077

-----

Bond dissociation enthalpy by substituent (calculated, gas phase, 298.15 K, from a machine-learned potential, ±2 kJ/mol)

substituent: molecule, product, bond dissociation enthalpy (kJ/mol)
dimethylamino: CN(C)c1cccc2cc(-c3ccccc3)[nH]c12, CN(C)c1c[c]cc2cc(-c3ccccc3)[nH]c12 + [H], 470.9
methoxy: COc1cccc2cc(-c3ccccc3)[nH]c12, COc1c[c]cc2cc(-c3ccccc3)[nH]c12 + [H], 471.7
amino: Nc1cccc2cc(-c3ccccc3)[nH]c12, Nc1c[c]cc2cc(-c3ccccc3)[nH]c12 + [H], 471.8
cyclopropyl: c1ccc(-c2cc3cccc(C4CC4)c3[nH]2)cc1, [c]1cc(C2CC2)c2[nH]c(-c3ccccc3)cc2c1 + [H], 472.1
ethyl: CCc1cccc2cc(-c3ccccc3)[nH]c12, CCc1c[c]cc2cc(-c3ccccc3)[nH]c12 + [H], 472.2
isopropyl: CC(C)c1cccc2cc(-c3ccccc3)[nH]c12, CC(C)c1c[c]cc2cc(-c3ccccc3)[nH]c12 + [H], 472.4
methylthio: CSc1cccc2cc(-c3ccccc3)[nH]c12, CSc1c[c]cc2cc(-c3ccccc3)[nH]c12 + [H], 472.4
methyl: Cc1cccc2cc(-c3ccccc3)[nH]c12, Cc1c[c]cc2cc(-c3ccccc3)[nH]c12 + [H], 472.4
aminomethyl: NCc1cccc2cc(-c3ccccc3)[nH]c12, NCc1c[c]cc2cc(-c3ccccc3)[nH]c12 + [H], 472.4
hydroxy: Oc1cccc2cc(-c3ccccc3)[nH]c12, Oc1c[c]cc2cc(-c3ccccc3)[nH]c12 + [H], 472.6
H: c1ccc(-c2cc3ccccc3[nH]2)cc1, [c]1ccc2[nH]c(-c3ccccc3)cc2c1 + [H], 472.7
mercapto: Sc1cccc2cc(-c3ccccc3)[nH]c12, Sc1c[c]cc2cc(-c3ccccc3)[nH]c12 + [H], 472.8
hydroxymethyl: OCc1cccc2cc(-c3ccccc3)[nH]c12, OCc1c[c]cc2cc(-c3ccccc3)[nH]c12 + [H], 472.9
vinyl: C=Cc1cccc2cc(-c3ccccc3)[nH]c12, C=Cc1c[c]cc2cc(-c3ccccc3)[nH]c12 + [H], 473.1
bromo: Brc1cccc2cc(-c3ccccc3)[nH]c12, Brc1c[c]cc2cc(-c3ccccc3)[nH]c12 + [H], 473.2
chloro: Clc1cccc2cc(-c3ccccc3)[nH]c12, Clc1c[c]cc2cc(-c3ccccc3)[nH]c12 + [H], 473.5
carbamoyl: NC(=O)c1cccc2cc(-c3ccccc3)[nH]c12, NC(=O)c1c[c]cc2cc(-c3ccccc3)[nH]c12 + [H], 473.7
acetyl: CC(=O)c1cccc2cc(-c3ccccc3)[nH]c12, CC(=O)c1c[c]cc2cc(-c3ccccc3)[nH]c12 + [H], 473.7
fluoro: Fc1cccc2cc(-c3ccccc3)[nH]c12, Fc1c[c]cc2cc(-c3ccccc3)[nH]c12 + [H], 473.9
nitro: O=[N+]([O-])c1cccc2cc(-c3ccccc3)[nH]c12, O=[N+]([O-])c1c[c]cc2cc(-c3ccccc3)[nH]c12 + [H], 476.1

cyclopropyl: c1ccc2[nH]c(C3CC3)nc2c1, [c]1cccc2[nH]c(C3CC3)nc12 + [H], 472.2
aminomethyl: NCc1nc2ccccc2[nH]1, NCc1nc2[c]cccc2[nH]1 + [H], 478.3
dimethylamino: CN(C)c1nc2ccccc2[nH]1, CN(C)c1nc2[c]cccc2[nH]1 + [H], 478.3
benzyl: c1ccc(Cc2nc3ccccc3[nH]2)cc1, [c]1cccc2[nH]c(Cc3ccccc3)nc12 + [H], 478.4
isopropyl: CC(C)c1nc2ccccc2[nH]1, CC(C)c1nc2[c]cccc2[nH]1 + [H], 478.5
ethyl: CCc1nc2ccccc2[nH]1, CCc1nc2[c]cccc2[nH]1 + [H], 478.6
acetamido: CC(=O)Nc1nc2ccccc2[nH]1, CC(=O)Nc1nc2[c]cccc2[nH]1 + [H], 478.7
hydroxymethyl: OCc1nc2ccccc2[nH]1, OCc1nc2[c]cccc2[nH]1 + [H], 478.8
H: c1ccc2[nH]cnc2c1, [c]1cccc2[nH]cnc12 + [H], 479.1
phenyl: c1ccc(-c2nc3ccccc3[nH]2)cc1, [c]1cccc2[nH]c(-c3ccccc3)nc12 + [H], 479.1
mercapto: Sc1nc2ccccc2[nH]1, Sc1nc2[c]cccc2[nH]1 + [H], 479.5
carbamoyl: NC(=O)c1nc2ccccc2[nH]1, NC(=O)c1nc2[c]cccc2[nH]1 + [H], 479.5
acetoxy: CC(=O)Oc1nc2ccccc2[nH]1, CC(=O)Oc1nc2[c]cccc2[nH]1 + [H], 479.5
acetyl: CC(=O)c1nc2ccccc2[nH]1, CC(=O)c1nc2[c]cccc2[nH]1 + [H], 479.8
ethynyl: C#Cc1nc2ccccc2[nH]1, C#Cc1nc2[c]cccc2[nH]1 + [H], 480.0
methoxycarbonyl: COC(=O)c1nc2ccccc2[nH]1, COC(=O)c1nc2[c]cccc2[nH]1 + [H], 480.1
~~~
-- end --


Themes | Pricing | Set-up | Planning | Booking

A Builders’ Party is LEGO® themed entertainment for children who love to play with the world’s greatest toy. I provide LEGO® trains, buildings, cars, figures, and more. Imagine a world of LEGO® pieces taken to your very own living room. Children are free to play with the pre-constructed items or build creations from loose pieces. A party can take almost any shape, as there is infinite room for customization. Children have my support as a building expert (but not as a general supervisor), and I can set up building challenges, help building structures, or play along with the kids’ ideas. The important thing is that everyone is having fun. Builders’ parties are ideal for children approximately 5 to 10 years old.

How and Why Parties Work

What follows is a data listing that someone left in the page.
/*
Calculated conformers of N#CCCCN (gas phase, atoms numbered as in the SMILES, hydrogens last, ±0.004 eV):

conformer: shape | energy above the lowest (eV)
1: C2-C3-C4-C5 -65°; C3-C4-C5-N6 -62°; C4-C5-N6-H13 166° | 0.000
2: C2-C3-C4-C5 178°; C3-C4-C5-N6 -62°; C4-C5-N6-H13 171° | 0.019
3: C2-C3-C4-C5 -62°; C3-C4-C5-N6 -178°; C4-C5-N6-H13 -68° | 0.049
4: C2-C3-C4-C5 59°; C3-C4-C5-N6 60°; C4-C5-N6-H13 52° | 0.064
5: C2-C3-C4-C5 -180°; C3-C4-C5-N6 180°; C4-C5-N6-H13 -58° | 0.068

14
N#CCCCN conformer 1, 0.000 eV
N -2.14 -2.15 -0.48
C -1.15 -1.63 -0.75
C 0.11 -0.95 -1.05
C 0.79 -0.45 0.23
C -0.03 0.63 0.93
N -0.17 1.79 0.06
H -0.10 -0.10 -1.70
H 0.76 -1.64 -1.59
H 1.77 -0.04 -0.04
H 0.96 -1.28 0.91
H 0.44 0.85 1.89
H -1.03 0.24 1.14
H -0.89 2.41 0.41
H 0.69 2.32 0.04

14
N#CCCCN conformer 2, 0.019 eV
N 0.82 0.81 -3.47
C 0.28 0.54 -2.48
C -0.37 0.19 -1.21
C 0.64 -0.31 -0.18
C -0.03 -0.63 1.14
N -0.64 0.57 1.70
H -1.12 -0.57 -1.41
H -0.89 1.07 -0.83
H 1.41 0.45 -0.03
H 1.15 -1.20 -0.56
H 0.70 -1.10 1.81
H -0.83 -1.36 0.98
H -1.21 0.34 2.50
H 0.08 1.21 2.04

14
N#CCCCN conformer 3, 0.049 eV
N -0.81 -2.51 -1.66
C -0.82 -1.96 -0.65
C -0.82 -1.24 0.63
C -0.54 0.25 0.46
C 0.83 0.53 -0.13
N 1.03 1.97 -0.24
H -0.06 -1.70 1.27
H -1.79 -1.40 1.10
H -0.62 0.74 1.43
H -1.31 0.68 -0.19
H 1.59 0.13 0.54
H 0.93 -0.00 -1.09
H 0.41 2.36 -0.93
H 1.97 2.17 -0.55

14
N#CCCCN conformer 4, 0.064 eV
N 2.70 1.16 0.46
C 1.61 0.96 0.77
C 0.21 0.70 1.13
C -0.69 0.64 -0.10
C -0.28 -0.42 -1.12
N -0.28 -1.80 -0.64
H 0.18 -0.24 1.68
H -0.12 1.48 1.82
H -1.71 0.45 0.24
H -0.69 1.62 -0.59
H -0.95 -0.36 -1.97
H 0.72 -0.20 -1.49
H -1.16 -2.04 -0.22
H 0.45 -1.96 0.04


Calculated reaction enthalpies from bond strengths (gas phase, 298.15 K, bond dissociation enthalpies in kJ/mol, ±1.8 kJ/mol):

NC(=S)NCCl + water (O) → hydroxylamine (NO) + S=CNCCl: ΔH 241 kJ/mol
  broken: N-C in NC(=S)NCCl 396, O-H in water (O) 496
  formed: N-O in hydroxylamine (NO) 266, C-H in S=CNCCl 385

NC(=S)NCF + methane (C) → CNCF + NC=S: ΔH 77 kJ/mol
  broken: N-C in NC(=S)NCF 380, C-H in methane (C) 438
  formed: N-C in CNCF 355, C-H in NC=S 386


**Reaction thermochemistry, calculated (isolated molecules, 298.15 K, from a machine-learned potential, ±3 kJ/mol)**

reaction: heat of reaction (kJ/mol)
- [SiH3]C=Cc1ccccc1 + Br -> [SiH3]C(Br)Cc1ccccc1: -53.2
- [SiH3]C=Cc1ccccc1 + O -> OC(C[SiH3])c1ccccc1: -31.8
- [SiH3]C=Cc1ccccc1 + BrBr -> [SiH3]C(Br)C(Br)c1ccccc1: -99.3
- [SiH3]C=Cc1ccccc1 + O[N+](=O)[O-] -> O=[N+]([O-])c1ccc(C=C[SiH3])cc1 + O: -127.1
- [SiH3]C=Cc1ccccc1 + Cl -> [SiH3]C(Cl)Cc1ccccc1: -41.0
- [SiH3]C=Cc1ccccc1 + ClCl -> [SiH3]C=Cc1ccccc1Cl + Cl: -119.7
- [SiH3]C=Cc1ccccc1 + ClCl -> [SiH3]C=Cc1ccc(Cl)cc1 + Cl: -122.9
- [SiH3]C=Cc1ccccc1 + Cl -> [SiH3]CC(Cl)c1ccccc1: -49.9
- [SiH3]c1cccc(C=Cc2ccc(Cl)cc2)c1 + O -> OC(Cc1cccc([SiH3])c1)c1ccc(Cl)cc1: -27.1
- [SiH3]c1cccc(C=Cc2ccc(Cl)cc2)c1 + ClCl -> [SiH3]c1ccc(Cl)c(C=Cc2ccc(Cl)cc2)c1 + Cl: -121.2
- [SiH3]c1cccc(C=Cc2ccc(Cl)cc2)c1 + Br -> [SiH3]c1cccc(C(Br)Cc2ccc(Cl)cc2)c1: -53.1
- [SiH3]c1cccc(C=Cc2ccc(Cl)cc2)c1 + C=CC=C -> [SiH3]c1cccc(C2CC=CCC2c2ccc(Cl)cc2)c1: -147.5
- [SiH3]c1cccc(C=Cc2ccc(Cl)cc2)c1 + [H][H] -> [SiH3]c1cccc(CCc2ccc(Cl)cc2)c1: -104.6
- [SiH3]c1cccc(C=Cc2ccc(Cl)cc2)c1 + Cl -> [SiH3]c1cccc(CC(Cl)c2ccc(Cl)cc2)c1: -44.8
- [SiH3]c1cccc(C=Cc2ccc(Cl)cc2)c1 + Br -> [SiH3]c1cccc(CC(Br)c2ccc(Cl)cc2)c1: -53.6
- [SiH3]c1cccc(C=Cc2ccc(Cl)cc2)c1 + O[N+](=O)[O-] -> O=[N+]([O-])c1ccc(C=Cc2ccc(Cl)cc2)cc1[SiH3] + O: -137.9
*/
The page goes on here.

What I do is both simple and complicated. The simple part is that every 7 year old wishes that they had more LEGO, so they could create the game, the world or the scenario that they have in their minds. When I was 7, I always wished I had 20 space men, not just 4. With 20, I could have built that really big space station I was imagining. By putting a lot of LEGO in front of kids, I open that door. The complicated part is the preparation.  I spend countless hours building structures at home that will be functional, impressive, and fun to play with. For example, the LEGO apartment building, which I bring to City theme parties, is filled with little rooms, each furnished and very “playable”. The airport has a metal detector, baggage scanners, loading gates and things that make it realistic and “playable”. On the whole, the town is rather simple and doesn’t have every building;  in this way it invites kids to build new things if they think something is missing in the City.

During a party, I will float around the room helping kids build or fix things. I try to keep the floor somewhat clear so that LEGO isn’t stepped on (ya right), and just back off a bit once the kids click into their world. If there is a child who seems left out, I might try to get them going on something, and if there are eager builders looking to be challenged, I might play a game with them, or talk about building techniques.

To learn more about planning a party and get some planning tips, visit the Planning Page.

To learn about the different Themes I provide the Themes Page. Builders’ Parties are great for both boys and girls, though some themes do not work well for girls (like StarWars).

Unrelated to the piece above, simulation data:
/*
Calculated proton affinities of NS(=O)(=O)CF (isolated molecules, 298.15 K, machine-learned potential, ±1.8 kJ/mol)

| ion formed | atom | proton affinity (kJ/mol) |
| --- | --- | --- |
| NS(=O)(=[OH+])CF | O | 760.6 |
*/

Please make sure you visit the Set-Up Page, to find out about what makes for a great physical space, and what I will need in the space.

You can find detailed Pricing information on the Pricing Page, and booking info on the Booking Page.

I am based in Vancouver, BC.

Unique creations with LEGO® brand bricks

LEGO® is a trademark of the LEGO Group. The LEGO Group does not sponsor, endorse or authorize this website or these display of LEGO elements.